Which lines further down have "Crystal" in them? List them unchanged.

+++
## Crystal structures (calculated, ±0.05 eV per atom)

### Ni2P2Se3S3
Space group P1 (No. 1), 10 atoms in the conventional cell
Cell: a = 5.936 Å, b = 5.969 Å, c = 6.746 Å, α = 81.32 °, β = 73.13 °, γ = 60.56 °
Ni ×1 at 0.3321 0.3312 0.0042; neighbours 3 S at 2.47 Å, 3 Se at 2.54–2.56 Å
Ni ×1 at 0.6652 0.6730 0.0054; neighbours 3 S at 2.45–2.46 Å, 3 Se at 2.55–2.57 Å
P ×1 at 0.9552 0.9885 0.1661; neighbours 2 S at 2.04 Å, 1 P at 2.16 Å, 1 Se at 2.19 Å
P ×1 at 0.0448 0.0023 0.8312; neighbours 1 S at 2.04 Å, 1 P at 2.16 Å, 2 Se at 2.19 Å
Se ×1 at 0.5750 0.3403 0.2547; neighbours 1 P at 2.19 Å, 2 Ni at 2.54–2.56 Å
Se ×1 at 0.0769 0.3560 0.7502; neighbours 1 P at 2.19 Å, 2 Ni at 2.54 Å
Se ×1 at 0.4301 0.6541 0.7483; neighbours 1 P at 2.19 Å, 2 Ni at 2.56 Å
S ×1 at 0.2647 0.9947 0.2349; neighbours 1 P at 2.04 Å, 2 Ni at 2.45–2.47 Å
S ×1 at 0.7281 0.0032 0.7693; neighbours 1 P at 2.04 Å, 2 Ni at 2.45–2.47 Å
S ×1 at 0.9279 0.6567 0.2358; neighbours 1 P at 2.04 Å, 2 Ni at 2.46 Å
Volume 199.2 Å³ per formula unit, formation energy -3.46 eV per formula unit

---

### ScNiP
Space group F-43m (No. 216), 12 atoms in the conventional cell
Cell: a = 5.650 Å
Sc ×4 at 0.7500 0.7500 0.2500; neighbours 4 Ni at 2.45 Å, 6 P at 2.83 Å, 12 Sc at 4.00 Å
Ni ×4 at 0.0000 0.0000 0.0000; neighbours 4 P at 2.45 Å, 4 Sc at 2.45 Å
P ×4 at 0.2500 0.2500 0.7500; neighbours 4 Ni at 2.45 Å, 6 Sc at 2.83 Å
Volume 45.1 Å³ per formula unit, formation energy -3.30 eV per formula unit
Same arrangement of atoms: ZrCoBi, UPtSn, DyAuPb, ErPdBi

## Crystal structures (±5 kJ/mol per atom)

### SmNi2P2
Space group I4/mmm (No. 139), 10 atoms in the conventional cell
Cell: a = 3.901 Å, c = 9.371 Å
Sm ×2 at 0.0000 0.0000 0.0000
Ni ×4 at 0.0000 0.5000 0.7500
P ×4 at 0.5000 0.5000 0.8758
Volume 71.3 Å³ per formula unit, formation energy -527 kJ/mol
Same arrangement of atoms: ThRh2Si2, DyRu2P2, NpRu2Si2, HoNi2Ge2

### SmNiP
Space group P6_3/mmc (No. 194), 12 atoms in the conventional cell
Cell: a = 3.940 Å, c = 15.556 Å
Sm ×2 at 0.0000 0.0000 0.0000
Sm ×2 at 0.0000 0.0000 0.7500
Ni ×4 at 0.6667 0.3333 0.8731
P ×4 at 0.6667 0.3333 0.3767
Volume 52.3 Å³ per formula unit, formation energy -373 kJ/mol
Same arrangement of atoms: LaNiP, LuNiP, DyNiP, TbNiP

### Sm15Ni28P21
Space group P6_3/m (No. 176), 128 atoms in the conventional cell
Cell: a = 24.086 Å, c = 3.859 Å
Sm ×6 at 0.3841 0.1435 0.2500
Sm ×6 at 0.5321 0.1176 0.2500
Sm ×6 at 0.4113 0.3195 0.2500
Sm ×6 at 0.5594 0.2928 0.2500
Sm ×6 at 0.2360 0.1701 0.2500
Ni ×6 at 0.3889 0.0196 0.2500
Ni ×6 at 0.3073 0.4920 0.2500
Ni ×6 at 0.0060 0.5433 0.2500
Ni ×2 at 0.3333 0.6667 0.2500
Ni ×6 at 0.0822 0.0554 0.2500
Ni ×6 at 0.2828 0.3143 0.2500
Ni ×6 at 0.1098 0.1694 0.2500
Ni ×6 at 0.1589 0.5186 0.2500
Ni ×6 at 0.2391 0.0449 0.2500
Ni ×6 at 0.1335 0.3441 0.2500
P ×6 at 0.0031 0.1314 0.2500
P ×6 at 0.1738 0.2782 0.2500
P ×6 at 0.1999 0.4519 0.2500
P ×6 at 0.0530 0.4788 0.2500
P ×6 at 0.3470 0.4256 0.2500
P ×6 at 0.2259 0.6261 0.2500
P ×6 at 0.0275 0.3047 0.2500
Volume 969.3 Å³ per formula unit, formation energy -6889 kJ/mol

### Sm8Ni18P11
Space group P-6m2 (No. 187), 74 atoms in the conventional cell
Cell: a = 18.104 Å, c = 3.839 Å
Sm ×3 at 0.4761 0.5239 0.0000
Sm ×3 at 0.2603 0.7397 0.0000
Sm ×3 at 0.7797 0.2203 0.5000
Sm ×6 at 0.0011 0.2177 0.5000
Sm ×1 at 0.0000 0.0000 0.5000
Ni ×3 at 0.7105 0.2895 0.0000
Ni ×6 at 0.0763 0.3700 0.0000
Ni ×6 at 0.4002 0.0296 0.5000
Ni ×3 at 0.1846 0.8154 0.5000
Ni ×3 at 0.4055 0.5945 0.5000
+++

## Crystal structures (calculated, ±0.05 eV per atom)
## Crystal structures (±5 kJ/mol per atom)